~~~
Crystal structures (computed, ±1.2 kcal/mol per atom)

### BeIr2Al
Space group Fm-3m (No. 225), 16 atoms in the conventional cell
Cell: a = 5.783 Å
Be ×4 at 0.0000 0.0000 0.5000; neighbours 8 Ir at 2.50 Å
Al ×4 at 0.0000 0.0000 0.0000; neighbours 8 Ir at 2.50 Å
Ir ×8 at 0.7500 0.2500 0.2500; neighbours 4 Al at 2.50 Å, 4 Be at 2.50 Å, 6 Ir at 2.89 Å
Volume 48.4 Å³ per formula unit, formation energy -68 kcal/mol
Same arrangement of atoms: Gd2CdIn, Ho2RhZn, Ac2TlIn, Pm2ZnHg

### BeLa3AlS7
Space group P6_3 (No. 173), 24 atoms in the conventional cell
Cell: a = 9.912 Å, c = 6.365 Å
La ×6 at 0.1550 0.7787 0.2289; neighbours 8 S at 2.86–3.88 Å
Be ×2 at 0.0000 0.0000 0.8335; neighbours 3 S at 2.02 Å
Al ×2 at 0.6667 0.3333 0.1526; neighbours 4 S at 2.24 Å
S ×2 at 0.6667 0.3333 0.5037; neighbours 1 Al at 2.24 Å, 3 La at 2.89 Å
S ×6 at 0.5258 0.4314 0.0112; neighbours 1 Al at 2.25 Å, 3 La at 2.89–3.11 Å
S ×6 at 0.2331 0.0977 0.3070; neighbours 1 Be at 2.02 Å, 4 La at 2.86–3.88 Å
Volume 270.8 Å³ per formula unit, formation energy -573 kcal/mol
Same arrangement of atoms: CuHo3SnS7, CuY3SnSe7

### Mg3BeAl8O16
Space group P6_3mc (No. 186), 56 atoms in the conventional cell
Cell: a = 5.660 Å, c = 18.258 Å
Mg ×2 at 0.0000 0.0000 0.4999; neighbours 6 O at 2.01–2.19 Å
Mg ×2 at 0.0000 0.0000 0.7005; neighbours 4 O at 1.93–1.97 Å
Mg ×2 at 0.3333 0.6667 0.7663; neighbours 4 O at 1.92 Å
Be ×2 at 0.3333 0.6667 0.5036; neighbours 4 O at 1.60–1.66 Å
Al ×6 at 0.9969 0.4984 0.1064; neighbours 6 O at 1.88–1.96 Å
Al ×6 at 0.8331 0.1669 0.8607; neighbours 6 O at 1.89–1.92 Å
Al ×2 at 0.3333 0.6667 0.9505; neighbours 4 O at 1.79 Å
Al ×2 at 0.6667 0.3333 0.7329; neighbours 6 O at 1.90 Å
O ×6 at 0.8144 0.1856 0.6655; neighbours 3 Al at 1.90 Å, 1 Mg at 1.93 Å
O ×2 at 0.6667 0.3333 0.1614; neighbours 3 Al at 1.90 Å, 1 Mg at 1.92 Å
O ×6 at 0.8149 0.1851 0.0474; neighbours 1 Be at 1.66 Å, 2 Al at 1.88 Å, 1 Mg at 2.01 Å
O ×2 at 0.3333 0.6667 0.0482; neighbours 4 Al at 1.79–1.96 Å
O ×6 at 0.6765 0.8382 0.9174; neighbours 3 Al at 1.79–1.92 Å, 1 Mg at 2.19 Å
O ×2 at 0.0000 0.0000 0.3085; neighbours 3 Al at 1.89 Å, 1 Mg at 1.97 Å
O ×6 at 0.0384 0.5192 0.3001; neighbours 3 Al at 1.90 Å, 1 Mg at 1.92 Å
O ×2 at 0.3333 0.6667 0.4162; neighbours 1 Be at 1.60 Å, 3 Al at 1.92 Å
Volume 253.3 Å³ per formula unit, formation energy -2214 kcal/mol

### MgBeAl4O8
Space group P6_3mc (No. 186), 56 atoms in the conventional cell
Cell: a = 5.584 Å, c = 18.074 Å
Mg ×2 at 0.0000 0.0000 0.6556; neighbours 4 O at 1.88 Å
Mg ×2 at 0.6667 0.3333 0.9054; neighbours 4 O at 1.88 Å
Be ×2 at 0.3333 0.6667 0.2184; neighbours 4 O at 1.76–1.78 Å
Be ×2 at 0.6667 0.3333 0.4545; neighbours 4 O at 1.59–1.70 Å
Al ×6 at 0.8366 0.6733 0.3135; neighbours 6 O at 1.85–1.95 Å
Al ×6 at 0.0028 0.5014 0.5623; neighbours 6 O at 1.86–1.94 Å
Al ×2 at 0.0000 0.0000 0.4462; neighbours 6 O at 1.93–1.99 Å
Al ×2 at 0.6667 0.3333 0.1871; neighbours 6 O at 1.87–1.94 Å
O ×6 at 0.1797 0.8203 0.9999; neighbours 1 Be at 1.70 Å, 3 Al at 1.93–1.99 Å
O ×6 at 0.1840 0.8160 0.6214; neighbours 3 Al at 1.86 Å, 1 Mg at 1.88 Å
O ×2 at 0.6667 0.3333 0.0094; neighbours 3 Al at 1.86 Å, 1 Mg at 1.88 Å
O ×6 at 0.1476 0.2952 0.3746; neighbours 3 Al at 1.87–1.93 Å, 1 Mg at 1.88 Å
O ×2 at 0.6667 0.3333 0.6210; neighbours 1 Be at 1.76 Å, 3 Al at 1.94 Å
O ×2 at 0.0000 0.0000 0.7601; neighbours 3 Al at 1.85 Å, 1 Mg at 1.89 Å
O ×6 at 0.0135 0.5068 0.7518; neighbours 1 Be at 1.78 Å, 3 Al at 1.94 Å
~~~

Count the lines before this that hold "BeLa3AlS7".

1